Why I Try to Customize Everything About My System

| ~5 minute read

I love customizing things. I always go out of my way to make sure my phone, or my laptop, is doing what I want, the way I want. Recommended usage? Pre-defined shortcuts? Don't tell me how to use my computer. I tell my computer how I want to use it. And make it adapt to that!

I like to make my desktop/phone look good (doesn't matter if other people find it pretty though), and I love it when everything is easily accessible and all that. Moreover, I like when all my devices look similar, and work similarly. It starts from my laptop and my phone having an anime wallpaper to radiate max weeb energy, but also includes everything being of my favourite color, etc.

It's actually a learning experience

Going out of the way to customize software is actually a learning experience, if you're very serious about it, that is. I learned to flash phones in like 2018 because I wanted to install a newer version of android on my phone, and now I only run custom ROMs on my phone. And that's for a very good reason.

All phones are built differently, and nowadays phone manufacturers add new features and remove old features for various reasons that I won't cover, but basically 2 phones both running the same OS still have many differences. I don't like it because when I use a device (i.e a phone), I don't want to waste my time learning some new system or missing some (software) feature because the manufacturer decided to remove it. This is why always use LineageOS (or another AOSP-based operating system, but Lineage is my preferred choice) on my phones. Really because I'm used to the UI, I love the Trebuchet launcher, and the default ringtone is awesome (literally the only default ringtone that isn't cringe)

And this has taught me how to work with fastboot, twrp, etc to flash phones and install different operating systems on it. It's not very hard (but kinda dangerous for your device, I will say) to do but spending hours putting different OSs on my phone has helped me understand how phone operating systems really work.

Unrelated to the piece above, numbers from a calculation:
Crystal structures (calculated, machine-learned potential, ±0.05 eV per atom)

K2NiC4N4
Space group P2_1/c (No. 14), 22 atoms in the conventional cell
Cell: a = 4.238 Å, b = 7.655 Å, c = 12.891 Å, β = 93.63 °
K ×4 at 0.7807 0.0462 0.6559; neighbours 6 N at 2.78–3.10 Å
Ni ×2 at 0.5000 0.0000 0.0000; neighbours 4 C at 1.85 Å
C ×4 at 0.6534 0.8807 0.8885; neighbours 1 N at 1.17 Å, 1 Ni at 1.85 Å
C ×4 at 0.6523 0.2900 0.4510; neighbours 1 N at 1.17 Å, 1 Ni at 1.86 Å
N ×4 at 0.2545 0.6553 0.0762; neighbours 1 C at 1.17 Å, 3 K at 2.78–3.10 Å
N ×4 at 0.2567 0.3008 0.6809; neighbours 1 C at 1.17 Å, 3 K at 2.81–2.99 Å
Volume 208.7 Å³ per formula unit, formation energy -2.14 eV per formula unit

---

UP2O7
Space group Pca2_1 (No. 29), 40 atoms in the conventional cell
Cell: a = 8.641 Å, b = 8.717 Å, c = 8.732 Å
U ×4 at 0.9900 0.7390 0.9951; neighbours 6 O at 2.23–2.25 Å
P ×4 at 0.8922 0.3396 0.0938; neighbours 4 O at 1.51–1.58 Å
P ×4 at 0.9088 0.8620 0.3963; neighbours 4 O at 1.51–1.59 Å
O ×4 at 0.9467 0.2021 0.9881; neighbours 2 P at 1.58 Å
O ×4 at 0.9365 0.8234 0.2300; neighbours 1 P at 1.51 Å, 1 U at 2.23 Å
O ×4 at 0.9655 0.3184 0.2493; neighbours 1 P at 1.51 Å, 1 U at 2.24 Å
O ×4 at 0.9411 0.4885 0.0197; neighbours 1 P at 1.51 Å, 1 U at 2.24 Å
O ×4 at 0.9137 0.0328 0.4254; neighbours 1 P at 1.51 Å, 1 U at 2.24 Å
O ×4 at 0.7370 0.7877 0.9560; neighbours 1 P at 1.51 Å, 1 U at 2.25 Å
O ×4 at 0.7816 0.3220 0.5978; neighbours 1 P at 1.51 Å, 1 U at 2.23 Å
Volume 164.4 Å³ per formula unit, formation energy -29.07 eV per formula unit

---

Pr12Si5Se28
Space group P1 (No. 1), 45 atoms in the conventional cell
Cell: a = 10.495 Å, b = 11.925 Å, c = 12.060 Å, α = 119.58 °, β = 115.79 °, γ = 90.00 °
Pr ×1 at 0.7765 0.6938 0.6513; neighbours 8 Se at 2.88–3.59 Å
Pr ×1 at 0.7649 0.2034 0.6330; neighbours 8 Se at 2.95–3.14 Å
Pr ×1 at 0.8735 0.5062 0.2389; neighbours 8 Se at 2.95–3.11 Å
Pr ×1 at 0.8732 0.9800 0.2204; neighbours 8 Se at 2.88–3.53 Å
Pr ×1 at 0.3640 0.4514 0.1327; neighbours 8 Se at 2.92–3.16 Å
Pr ×1 at 0.3489 0.9308 0.1225; neighbours 8 Se at 2.88–3.56 Å
Pr ×1 at 0.2290 0.3031 0.3674; neighbours 8 Se at 2.95–3.28 Å
Pr ×1 at 0.2253 0.8089 0.3464; neighbours 8 Se at 2.87–3.26 Å
Pr ×1 at 0.1235 0.5205 0.7762; neighbours 8 Se at 2.88–3.23 Å
Pr ×1 at 0.1360 0.0074 0.7712; neighbours 8 Se at 2.96–3.26 Å
Pr ×1 at 0.6554 0.5723 0.8781; neighbours 8 Se at 2.89–3.22 Å
Pr ×1 at 0.6335 0.0532 0.8641; neighbours 8 Se at 2.96–3.28 Å
Si ×1 at 0.6676 0.2501 0.3279; neighbours 4 Se at 2.23–2.28 Å
Si ×1 at 0.6647 0.7550 0.3368; neighbours 4 Se at 2.23–2.29 Å
Si ×1 at 0.3333 0.6652 0.6649; neighbours 4 Se at 2.24–2.28 Å
Si ×1 at 0.3338 0.1694 0.6693; neighbours 4 Se at 2.23–2.28 Å
Si ×1 at 0.9985 0.2655 0.0002; neighbours 6 Se at 2.48–2.56 Å
Se ×1 at 0.6676 0.4398 0.3330; neighbours 1 Si at 2.23 Å, 3 Pr at 3.10–3.15 Å
Se ×1 at 0.6656 0.9394 0.3320; neighbours 1 Si at 2.23 Å, 3 Pr at 3.10–3.16 Å
Se ×1 at 0.3396 0.3621 0.6812; neighbours 1 Si at 2.23 Å, 3 Pr at 3.12–3.19 Å
Se ×1 at 0.3272 0.8468 0.6530; neighbours 1 Si at 2.24 Å, 3 Pr at 3.09–3.15 Å
Se ×1 at 0.5816 0.0614 0.1007; neighbours 1 Si at 2.27 Å, 3 Pr at 3.07–3.15 Å
Se ×1 at 0.5877 0.5676 0.1075; neighbours 1 Si at 2.29 Å, 3 Pr at 2.93–3.17 Å
Se ×1 at 0.5128 0.2130 0.3998; neighbours 1 Si at 2.28 Å, 3 Pr at 2.96–3.09 Å
Se ×1 at 0.5258 0.7267 0.4280; neighbours 1 Si at 2.28 Å, 3 Pr at 3.03–3.18 Å
Se ×1 at 0.8979 0.2473 0.4689; neighbours 1 Si at 2.28 Å, 3 Pr at 3.02–3.23 Å
Back to the piece.

Similarly, on the desktop side, my quest to get the best desktop experience, with an interface which works hand-in-hand with my thought process, and everything being plastered with my favourite color, purple, I learned a lot about the command line, linux, etc.

So if you want to learn more about computers, I highly recommend trying to customize them. I.e tweak your desktop to your liking, try out different programs, or (if you want to learn programming), try to build alternatives to the programs you already use, with a different UI or colorscheme that you like.

It boosts my productivity

I use tiling window managers and CLI apps, because these are very configurable/extensible. This not only helps me understand how my operating system really works, but also lets me tweak everything to my liking and "match how I really think". What that means is if I like to work with the keyboard I can configure my system to be as keyboard-driven as possible so not only it tires my mind less, it really boosts my productivity. And this isn't something you can achieve with proprietary software since it's not very configurable. This is a very good reason to use only free and open source software since it boosts your productivity.

I'm not saying that oh you should use XMonad and spend hours configuring it. I'm saying you should try out different things, window managers, apps, whatever. You should find out what suits your workflow and use that. Or, you can even fork/create one of your programs that fulfil one specific requirement you have. Trying out different things is always a good thing. And it really teaches you about the different ways a task can be performed on a computer.

Those "things" can be anything, right, maybe just switch to firefox if you use chrome (seriously, don't use chrome/opera/edge), or if you're on firefox install icecat. Play around with different software, tweak it to your liking. See what differences the alternatives have. Maybe install a different operating system, try dual booting, just try out different stuff! And learn from it!


I just want my phone/computer to do what I want. And I want the UI to match my tastes. And I think this kinda adds "personality" to my devices! I think anyone who wants to learn computers should play around with the different settings, etc because this in my opinion is one of the best ways to understand how your system actually works.

Also, if you're a programmer (doesn't matter if you're learning) it could inspire you to work on different projects. Which is always helpful. Personally, I learned shell scripting just because I wanted to share my linux desktop audio and mic input on discord at the same time, and I created a shell script for that! It solved my problem, and added shell scripting to my skill set!